Get Accurate Bahrain VAT Calculations with Our Online VAT Calculator


Since January 1, 2022, the Kingdom of Bahrain has implemented a standard 10% Value Added Tax (VAT). The National Bureau for Revenue (NBR), the government authority, oversees the implementation and collection of VAT in Bahrain.

1 : VAT Introduction Date: VAT was first introduced in Bahrain on January 1, 2019.

2 : Standard Bahrain VAT Rate:
The standard VAT rate in Bahrain is 10%. However, certain goods and services are subject to a zero VAT rate (0%), while others are fully exempt from VAT.

3 : Bahrain VAT Registration:
Any individual or entity conducting an economic activity that exceeds the mandatory threshold of BHD 37,500 in annual supplies is required to register for VAT. This includes businesses of all sizes, from small to large enterprises

Whether you’re running a small business or a large corporation, VAT registration is mandatory if your business exceeds the annual supply threshold of BHD 37,500. Registering with the NBR allows you to receive your VAT registration certificate and dedicated VAT account number, enabling you to start collecting VAT and reclaiming input VAT with our Bahrain VAT Calculator.


Kingdom of Bahrain Value Added Tax (VAT)

The Value Added Tax (VAT) in Bahrain was first introduced on January 1, 2019, at a rate of 5%. This move was part of Bahrain’s efforts to diversify its revenue sources. On January 1, 2022, the VAT rate increased to 10%, becoming one of the highest in the region. VAT registration is mandatory for businesses with annual supplies exceeding BHD 37,500, ensuring compliance with the government’s tax regulations.

With the introduction of the 10% VAT in Bahrain, businesses must now adhere to new VAT return requirements. Companies registered for VAT can reclaim VAT paid to suppliers through the VAT refund process, helping them manage cash flow. The National Bureau for Revenue (NBR) oversees the collection of VAT, ensuring businesses comply with tax regulations. Whether you’re filing a VAT return or applying for a VAT refund, understanding Bahrain’s VAT system is essential for smooth business operations.

Bahrain Currency Notes

How is Value Added Tax Applied in Bahrain?

Value Added Tax (VAT) is applied at each stage of the supply chain, starting from the production process to the final sale of goods or services. At each stage, businesses charge VAT on the value added to the product or service. The final consumer ultimately bears the cost of VAT when purchasing goods or services subject to VAT. For example, a manufacturer charges VAT on the raw materials they purchase and pay VAT on the sale of the finished product. This process continues as goods move through wholesalers and retailers.

How Bahrain VAT works

At each step, businesses are required to collect VAT from the end consumer, which is then remitted to the National Revenue Agency. Businesses can also recover VAT paid to their suppliers through the input VAT mechanism, allowing them to offset the VAT they’ve paid on business-related purchases against the VAT collected from customers. This ensures that VAT is only applied to the value added at each stage, avoiding double taxation and improving business cash flow.

Pasted in at this point: a table of results
____________
Effects of one substituent, calculated (isolated molecules, 298.15 K, ±2 kJ/mol)

Deprotonation enthalpy

substituent: molecule, product, deprotonation enthalpy (kJ/mol)
- formyl: O=CC1CCCCC1, O=C[C-]1CCCCC1, 1522
- acetyl: CC(=O)C1CCCCC1, CC(=O)[C-]1CCCCC1, 1540
- carboxy: O=C(O)C1CCCCC1, O=C(O)[C-]1CCCCC1, 1543
- methoxycarbonyl: COC(=O)C1CCCCC1, COC(=O)[C-]1CCCCC1, 1556
- carbamoyl: NC(=O)C1CCCCC1, NC(=O)[C-]1CCCCC1, 1571

- methylsulfonyl: CS(=O)(=O)COC(=O)C(O)S(C)(=O)=O, CS(=O)(=O)COC(=O)[C-](O)S(C)(=O)=O, 1407
- trifluoromethyl: CS(=O)(=O)COC(=O)C(O)C(F)(F)F, CS(=O)(=O)COC(=O)[C-](O)C(F)(F)F, 1413
- chloro: CS(=O)(=O)COC(=O)C(O)Cl, CS(=O)(=O)COC(=O)[C-](O)Cl, 1464
- aminomethyl: CS(=O)(=O)COC(=O)C(O)CN, CS(=O)(=O)COC(=O)[C-](O)CN, 1480
- methoxy: COC(O)C(=O)OCS(C)(=O)=O, CO[C-](O)C(=O)OCS(C)(=O)=O, 1492

Loss of water

substituent: molecule, product, reaction enthalpy (kJ/mol)
- vinyl: C=CCC(O)C(C)=O, C=CC=CC(C)=O + O, 27
- phenyl: CC(=O)C(O)Cc1ccccc1, CC(=O)C=Cc1ccccc1 + O, 32
- formyl: CC(=O)C(O)CC=O, CC(=O)C=CC=O + O, 41
- chloromethyl: CC(=O)C(O)CCCl, CC(=O)C=CCCl + O, 52
- H: CC(=O)C(C)O, C=CC(C)=O + O, 54
____________

VAT Registration in Bahrain: Requirements and Thresholds

In Bahrain, businesses are required to register for VAT if they meet certain criteria. As of the latest regulations, the VAT registration requirements are as follows:

  1. Over BHD 50,000,000 in VATable supplies per year: VAT registration must be completed by December 20, 2018.
  2. Over BHD 5,000,000 but not exceeding BHD 50,000,000: VAT registration should be completed by June 20, 2019.
  3. Over BHD 37,500 but not exceeding BHD 5,000,000: Businesses must register by December 20, 2019.
Bahrain VAT Registration Threshold

Additionally, any business or individual generating over BHD 18,750 in VAT able supplies annually can voluntarily register for VAT.

Supplies Under Kingdom of Bahrain VAT Law

In Bahrain, there are various types of VAT supplies, and the applicable VAT rate depends on the nature of the goods or services. These include:

  • Standard-Rated Items: The standard VAT rate of 10% applies to most goods and services.
  • Zero-Rated Items: These supplies are subject to VAT, but at a 0% rate, meaning VAT is not charged to consumers. However, businesses can still claim related input VAT on these items.
  • Exempt Items: Businesses cannot charge VAT on these supplies, nor can they claim input VAT.
  • Out-of-Scope Items: Certain items are kept out of the VAT scope by the National Bureau for Revenue (NBR).

Input VAT Recovery in Bahrain VAT

To recover input VAT on purchases, businesses must meet specific conditions:

  • Be a VAT-registered person.
  • Expenses must be for economic activities and not fall under disallowed categories.
  • The expenses should relate to VATable supplies, not exempt supplies.
  • Original VAT invoices or relevant import documents must be retained.
  • Input VAT claims should be made within five years of the relevant VAT period.

VAT Records in Kingdom of Bahrain

VAT-registered businesses in Bahrain must maintain detailed records, including:

  • Accounting books in chronological order.
  • Sales and purchase records, including VAT invoices and credit/debit notes.
  • Profit and loss accounts, balance sheets, and inventory records.
  • Customs documents for import/export transactions.

Records must be kept for five years unless related to real estate businesses, which must retain them for 15 years.

VAT Returns in Bahrain

VAT-registered businesses are required to submit VAT returns electronically to the NBR at the end of each VAT period. A VAT return summarizes:

  • Sales and purchase values during the VAT period.
  • Net VAT position: The difference between output VAT (charged on sales) and input VAT (paid on purchases).

If output VAT exceeds input, the business must pay the difference to the NBR. If input VAT is higher, businesses can request a VAT refund or carry forward the excess for future VAT liabilities.

-- a data listing --
# Enthalpies of homolysis, calculated (isolated molecules, 298.15 K, machine-learned potential, ±0.5 kcal/mol)

## C=C(C)CC=C=O

bond: radicals formed | enthalpy of homolysis (kcal/mol)
- C-H: C=C(C)[CH]C=C=O + [H] | 78.6
- C-C: [CH2]C(=C)C + [CH]=C=O | 79.0
- C-C: C=[C]C + [CH2]C=C=O | 87.2
- C-H: [CH2]C(=C)CC=C=O + [H] | 89.2
- C-C: C=[C]CC=C=O + [CH3] | 99.9
- C-H: C=C(C)C[C]=C=O + [H] | 101.1
- C-H: [CH]=C(C)CC=C=O + [H] | 112.1

## N=CC=Cc1ccc(F)cc1

- N-H: [N]=CC=Cc1ccc(F)cc1 + [H] | 90.5
- C-H: N=[C]C=Cc1ccc(F)cc1 + [H] | 90.8
- C-C: [CH]=N + [CH]=Cc1ccc(F)cc1 | 103.3
- C-H: N=CC=[C]c1ccc(F)cc1 + [H] | 104.7
- C-H: N=C[C]=Cc1ccc(F)cc1 + [H] | 106.0
- C-H: N=CC=Cc1[c]cc(F)cc1 + [H] | 112.3
- C-H: N=CC=Cc1c[c]c(F)cc1 + [H] | 114.2
- C-C: [CH]=CC=N + Fc1cc[c]cc1 | 117.8
- C-F: N=CC=Cc1cc[c]cc1 + [F] | 125.7

## CSC1CCC(=O)C(S(C)(=O)=O)C1

- C-S: CSC1C[CH]C(=O)CC1 + C[S](=O)=O | 63.5
- C-S: C[S] + CS(=O)(=O)C1C[CH]CCC1=O | 73.1
- C-S: CSC1CCC(=O)C([S](=O)=O)C1 + [CH3] | 73.7
- C-S: [CH3] + CS(=O)(=O)C1CC([S])CCC1=O | 74.7
- C-H: CSC1C[CH]C(=O)C(S(C)(=O)=O)C1 + [H] | 90.4
- C-H: CS[C]1CCC(=O)C(S(C)(=O)=O)C1 + [H] | 92.5
- C-H: [CH2]SC1CCC(=O)C(S(C)(=O)=O)C1 + [H] | 93.9
- C-H: CSC1CCC(=O)[C](S(C)(=O)=O)C1 + [H] | 95.3
- C-H: CSC1[CH]C(S(C)(=O)=O)C(=O)CC1 + [H] | 98.2
- C-H: CSC1[CH]CC(=O)C(S(C)(=O)=O)C1 + [H] | 98.7
- C-H: [CH2]S(=O)(=O)C1CC(SC)CCC1=O + [H] | 104.7

Penalties for VAT Offences in Bahrain

The NBR imposes penalties for various VAT violations, including:

  • Failure to obtain VAT registration: Up to BHD 10,000.
  • Late VAT return submission: Fines ranging from 5% to 25% of the declared VAT.
  • Late VAT payments: Between 2.5% to 5% per month of unpaid VAT.
  • Preventing NBR staff from duties: Up to BHD 5,000.

Other offences, such as failure to issue invoices or display inclusive prices, also incur penalties.

Customs Duty in Bahrain

The general customs duty rate in Bahrain is 5% of the cost, insurance, and freight (CIF) value of imported goods. However, tobacco products attract a 100% duty rate. Certain goods, including paper and aluminums products, are subject to a 20% duty.

Stamp Duty in Bahrain

Stamp duty in Bahrain is levied at 2% on the transfer or registration of real estate. If the stamp duty is paid within two months of the transaction date, the rate is reduced to 1.7%.

Registration and License Fees in Bahrain

Businesses in Bahrain are required to pay registration and license fees, ranging from BHD 25 to BHD 1,000, depending on the type of activity conducted.

Payroll Taxes in Bahrain

Bahrain does not have payroll taxes beyond social insurance contributions for employees. This includes contributions for both Bahraini and expatriate workers.

Social Insurance Contributions in Bahrain

Employers must contribute 15% of Bahraini workers’ monthly salaries to social insurance (previously 12%), and 3% for expatriates, with a ceiling of BHD 4,000. Social insurance contributions also apply to GCC nationals working in Bahrain, based on their home country regulations.

Municipality Taxes in Bahrain

A 10% municipality tax is levied on the rental income of commercial and residential properties rented to expatriates. This tax is paid by the property owner.